Global inflation and the cryptocurrency and the way to escape it

Global inflation and the cryptocurrency and the way to escape it

Pasted in at this point: a table of results
+++
Calculated isomers (isolated molecules, 298.15 K, machine-learned potential, ±0.9 kJ/mol)

C6H7BrO2

isomer: ΔH relative to the lowest isomer listed (kJ/mol)
C=C[C@@H](C=O)O/C=C\Br: 0
C=C[C@@H](C=O)O/C=C/Br: 2

C9H18O2Si

CC(=O)C/C=C(\O)C[Si](C)(C)C: 0
CC(=O)C/C=C(/O)C[Si](C)(C)C: 13
+++

  • Published 2 Year Ago
  • DHS Blog

What effect do inflation and recession have on cryptocurrency?
In the world of cryptocurrency, there are two main types of ecosystems: This is a digital currency in which new coins are created by mining or storing. A token can be anti-inflationary (stagnant). Many people claim that the anti-inflationary status of Bitcoin is a problem. However, there are different aspects to each of these concepts that need to be considered.

 In this article, we define the concepts of inflation and recession (anti-inflation) and then examine their effects on cryptocurrencies and bitcoins. Stay with us.

Is Bitcoin an anti-inflation asset? How do we recognize this?

Inflation and recession (anti-inflation) are approaching the currency codes 

All known and important traditional currencies are inflationary. No ceiling or restriction may be imposed on the US Dollar, Euro, or British Pound. If needed, central banks can use a method called "helicopter money" to add more banknotes and coins to their economic ecosystem. Despite more money, central banks hope to improve the economic situation in their region.

Inflation has a side effect that most people overlook. As the current balance of a currency increases, its current balance decreases more and more.

In the field of cryptocurrency, there are two types of inflation systems: proof of labor (PoW) and proof of stock (PoS). 

Inflation and vice versa, anti-inflation, affect the price of bitcoin. Rising inflation will lead to an increase in the price of bitcoin. When inflation is negative, anti-inflation lowers the price of bitcoin.

Due to the outbreak of the Coronavirus, which has led to the economic crisis, central banks around the world have tried to stimulate the economy by printing more money. The world economy is in a cycle in which central banks are reluctant to remove money from the economy and usually add to the money supply. As a result, the money printing cycle has affected the price of bitcoin.


 Anti-inflation is a bad topic in a traditional financial ecosystem. Of course, cryptocurrencies such as Bitcoin can't be compared to any other currency in the world. As a result, this issue becomes controversial. It is also clear that most economists have remained in the old way of thinking. Anti-inflation is often associated with economies that are not performing well. In most cases, anti-inflation leads to lower prices. If this happens to Bitcoin, things will quickly change from bad to worse.

One thing to keep in mind is how, in times of economic turmoil, customers are flocking not only to invest but also to liquid currencies. This can be a good thing for bitcoin because it can lead to its future prosperity. In the long run, anti-inflationary currencies are much better options. As for the world's first cryptocurrency, its anti-inflation feature is likely to increase its value. So there is no reason to think that Bitcoin's anti-inflation feature is a bad thing.

Basic concepts of inflation and recession

In economics, the general increase in the price level over time is called inflation. On the other hand, the recession is the opposite of inflation and is sometimes called a lowering of the price level.

Therefore, we can define inflation and recession as follows:

Inflation is the expansion of money in the economy.

A recession is the decline and contraction of money in the economy.

One way to measure the effects of inflation or recession is to look at the Consumer Price Index (CPI). The CPI index involves complex calculations to determine the increase in the cost of goods or services. If the CPI increases, the effects of inflation on the economy can be seen. Recently, with the decrease in the unemployment rate and the increase in the printing of money, the value of the consumer price index has also increased very rapidly. As a result, the current inflationary environment could be the reason for the rise in bitcoin prices.

Can Bitcoin be an effective asset against inflation?

Inflation of fiat currencies occurs when the amount of money in the economic system grows significantly. This raises the price of goods and services. Therefore, citizens seek to invest in tools and assets that can maintain the purchasing power of their capital and protect them against inflation. These measures may be investments in the economies of other countries or companies that perform well in the face of inflation.

However, if investment or hedging against inflation does not go hand in hand with inflation, it will lead to a loss of purchasing power and a loss of capital. Since Bitcoin has a fixed inventory and this inventory will not increase, it is believed that these cryptocurrencies can be a store of good value and maintain the purchasing power of fiat currency.

What is the way to escape inflation?

A) Inflationary factors

There are several factors involved in causing inflation, the most important of which are:

"Liquidity growth

The economic structure of the country

* Increase manufacturing costs

*Imbalance between supply and demand

* Lower savings rates

*High rate of bank facilities

* Exchange rate fluctuations

B) Inflation's economic consequences

 The most significant effect of inflation is on income and wealth distribution.

People with permanent incomes, such as employees and retirees, as well as holders of bank savings and equities, become poorer, whereas those with variable incomes become wealthier. People reduce their monetary capital and increase their share of In this context, non-cash commodities and property are important. According to economists, inflation acts as a tax, reducing the wealth of the poor while increasing the wealth of the wealthy.

This increase in inflation has a significant impact on the economy's efficiency.

Inflationary growth takes enterprises' decision-making power away.

Government spending will rise as inflation rises.

The government, as the country's greatest consumer, must bear the brunt of rising inflationary costs.

Inflation will have an impact on the country's foreign exchange.

Inflationary strategies –

-One of the most effective ways to combat inflation is to control and manage liquidity.

To avoid inflation, government spending must be cut, government complex productivity must be increased, financial discipline must be maintained, and government financial activities must be transparent.

- One way to avoid inflation is to increase manufacturing productivity, or, in other words, the competitiveness of domestically produced products and goods.
